Theo's Warning WRITTEN AND ILLUSTRATED BY Heather Cumberland
This book is dedicated to Dani, Litka, Camille and Indy
With love, Heathes x
-- a table of results --
Relaxed crystal structures (calculated, machine-learned potential, ±0.03 eV per atom)

### ZnCu2SnSe4
Space group I-4 (No. 82), 16 atoms in the conventional cell
Cell: a = 5.679 Å, c = 11.303 Å
Zn ×2 at 0.0000 0.5000 0.7500; neighbours 4 Se at 2.45 Å
Cu ×2 at 0.5000 0.0000 0.7500; neighbours 4 Se at 2.41 Å
Cu ×2 at 0.5000 0.5000 0.0000; neighbours 4 Se at 2.42 Å
Sn ×2 at 0.5000 0.5000 0.5000; neighbours 4 Se at 2.54 Å
Se ×8 at 0.2623 0.2565 0.8710; neighbours 2 Cu at 2.41 Å, 1 Zn at 2.45 Å, 1 Sn at 2.54 Å
Volume 182.2 Å³ per formula unit, formation energy -4.34 eV per formula unit

### MgV2N6S4Br4
Space group P-1 (No. 2), 17 atoms in the conventional cell
Cell: a = 6.098 Å, b = 7.517 Å, c = 7.935 Å, α = 87.04 °, β = 80.39 °, γ = 71.24 °
Mg ×1 at 0.5000 0.5000 0.0000; neighbours 4 Br at 2.57–2.60 Å
V ×2 at 0.2380 0.9798 0.8760; neighbours 3 N at 1.79–2.19 Å, 3 Br at 2.56–2.74 Å
S ×2 at 0.7888 0.2534 0.7504; neighbours 2 N at 1.60 Å
S ×2 at 0.7665 0.7620 0.4444; neighbours 2 N at 1.55–1.60 Å
Br ×2 at 0.2710 0.6592 0.7602; neighbours 1 V at 2.56 Å, 1 Mg at 2.57 Å
Br ×2 at 0.6753 0.7742 0.9428; neighbours 1 Mg at 2.60 Å, 2 V at 2.63–2.74 Å
N ×2 at 0.3381 0.0794 0.6804; neighbours 1 S at 1.55 Å, 1 V at 1.79 Å
N ×2 at 0.0761 0.8983 0.1226; neighbours 1 S at 1.60 Å, 2 V at 1.84–2.19 Å
N ×2 at 0.9552 0.3259 0.6038; neighbours 2 S at 1.60 Å
Volume 339.6 Å³ per formula unit, formation energy -3.73 eV per formula unit

### K10PbHf3Mo12O48
Space group R-3 (No. 148), 222 atoms in the conventional cell
Cell: a = 10.597 Å, c = 37.685 Å
K ×6 at 0.0000 0.0000 0.8473; neighbours 9 O at 2.73–3.27 Å
K ×6 at 0.6667 0.3333 0.9480; neighbours 9 O at 2.83–3.07 Å
K ×18 at 0.5970 0.6223 0.7519; neighbours 10 O at 2.73–3.53 Å
Hf ×3 at 0.3333 0.6667 0.6667; neighbours 6 O at 2.06 Å
Hf ×6 at 0.0000 0.0000 0.7513; neighbours 6 O at 2.04–2.08 Å
Mo ×18 at 0.3246 0.2979 0.7970; neighbours 4 O at 1.73–1.84 Å
Mo ×18 at 0.6973 0.9377 0.6957; neighbours 4 O at 1.72–1.82 Å
Pb ×3 at 0.6667 0.3333 0.8333; neighbours 6 O at 2.51 Å
O ×18 at 0.6995 0.0150 0.8429; neighbours 1 Mo at 1.73 Å, 2 K at 2.73–3.27 Å
O ×18 at 0.3037 0.4388 0.7793; neighbours 1 Mo at 1.75 Å, 3 K at 2.73–2.97 Å
O ×18 at 0.4989 0.3283 0.7856; neighbours 1 Mo at 1.76 Å, 1 Pb at 2.51 Å, 3 K at 3.03–3.53 Å
O ×18 at 0.1795 0.1177 0.7823; neighbours 1 Mo at 1.84 Å, 1 Hf at 2.04 Å, 2 K at 2.97–3.35 Å
O ×18 at 0.4134 0.3093 0.9851; neighbours 1 Mo at 1.72 Å, 2 K at 2.82–2.92 Å
O ×18 at 0.7006 0.0851 0.7157; neighbours 1 Mo at 1.72 Å, 2 K at 2.83–3.31 Å
O ×18 at 0.5142 0.7811 0.6984; neighbours 1 Mo at 1.82 Å, 1 Hf at 2.06 Å, 1 K at 3.02 Å
O ×18 at 0.8176 0.8893 0.7188; neighbours 1 Mo at 1.82 Å, 1 Hf at 2.08 Å, 1 K at 2.90 Å
Volume 1221.7 Å³ per formula unit, formation energy -171.34 eV per formula unit

### MgCo6O2F10
Space group P1 (No. 1), 19 atoms in the conventional cell
Cell: a = 5.134 Å, b = 5.163 Å, c = 9.080 Å, α = 90.01 °, β = 90.06 °, γ = 100.01 °
Mg ×1 at 0.4563 0.9604 0.9970; neighbours 1 O at 1.93 Å, 5 F at 1.94–2.11 Å
Co ×1 at 0.9554 0.9715 0.9962; neighbours 1 O at 1.96 Å, 5 F at 2.01–2.11 Å
Co ×1 at 0.0561 0.0350 0.3388; neighbours 1 O at 1.90 Å, 4 F at 2.01–2.13 Å
Co ×1 at 0.0114 0.9994 0.6618; neighbours 6 F at 1.92–2.35 Å
Co ×1 at 0.5591 0.4778 0.1780; neighbours 2 O at 1.88–1.97 Å, 3 F at 2.03–2.38 Å
Co ×1 at 0.5539 0.4681 0.8241; neighbours 1 O at 1.92 Å, 4 F at 1.96–2.15 Å
Co ×1 at 0.4538 0.5608 0.4856; neighbours 1 O at 1.89 Å, 4 F at 2.02–2.17 Å
Fact File
SAINT VINCENT and the Grenadines
Mustique Mayreau Union
Tobago Cays Palm Island Petit St.Vincent
Population: 110,200 Land Area: 389 km2 Capital City: Kingstown Language: English; Vincentian Dialect There are over 32 islands and cays that make up St Vincent and the Grenadines; of these, nine are inhabited. There is an active volcano on St Vincent (La Soufriere). The volcano rises to 4,048 feet. Some of the most fertile soil in the world can be found in the Mesopotamia Valley in St Vincent and the Grenadines. Chemical farming and overuse of plastics are causing major problems with marine life in SVG Changes in climate drastically effect SVG because of stronger tropical storms and sea level rise
Hi, My name is Theo! Let me tell you a story of turtles in the sea, Because not so long ago, there were a lot more of me
But right now here in this Caribbean blue, where there once were many....
-- a data listing --
Relaxed crystal structures (calculated, from a machine-learned potential, ±0.7 kcal/mol per atom)

AgTcO2
Space group C2 (No. 5), 32 atoms in the conventional cell
Cell: a = 11.147 Å, b = 6.424 Å, c = 6.480 Å, β = 125.05 °
Tc ×4; neighbours 6 O at 2.10 Å
Tc ×2; neighbours 6 O at 2.10 Å
Tc ×2; neighbours 6 O at 2.10 Å
Ag ×4; neighbours 6 O at 2.49–2.51 Å
Ag ×2; neighbours 6 O at 2.49 Å
Ag ×2; neighbours 6 O at 2.49 Å
O ×4; neighbours 3 Tc at 2.10 Å, 3 Ag at 2.49 Å
O ×4; neighbours 3 Tc at 2.10 Å, 3 Ag at 2.49 Å
O ×4; neighbours 3 Tc at 2.10 Å, 3 Ag at 2.49–2.51 Å
O ×4; neighbours 3 Tc at 2.10 Å, 3 Ag at 2.49 Å
Volume 47.5 Å³ per formula unit, formation energy -59 kcal/mol

AgTcO4
Space group I4_1/a (No. 88), 24 atoms in the conventional cell
Cell: a = 5.290 Å, c = 11.696 Å
Tc ×4; neighbours 4 O at 1.72 Å
Ag ×4; neighbours 8 O at 2.51–2.59 Å
O ×16; neighbours 1 Tc at 1.72 Å, 2 Ag at 2.51–2.59 Å
Volume 81.8 Å³ per formula unit, formation energy -152 kcal/mol
Same arrangement of atoms: ZrGeO4, TiSiO4, LiBiF4, BiAsO4
The article goes on here.
There is now just me and you.
The ships came here from far away,
Saw the  beautiful land and chose to stay.
They decided for dinner turtle soup would be nice and to use our shells to make jewelry and fetch a good price!
And they ate and they made until so many of us were gone, Without realising destroying a species was wrong...
As eggs crack open and hatchlings appear, they follow the moon to the water so near
But with so many humans and their bright electric lights, They go the wrong way and disappear into the night.
That is not the only problem with these humans that be, Because often they throw their waste into the sea!
s n i Tox
d n a
 d n u ro a g n i t a Flo
-- calculated results --
'''
## Crystal structures (computed, from a machine-learned potential, ±0.05 eV per atom)

### InTaS2
Space group P6_3/mmc (No. 194), 8 atoms in the conventional cell
Cell: a = 3.314 Å, c = 16.640 Å
Ta ×2 at 0.0000 0.0000 0.2500
In ×2 at 0.0000 0.0000 0.5000
S ×4 at 0.3333 0.6667 0.3439
Volume 79.1 Å³ per formula unit, formation energy -3.90 eV per formula unit

---

### Na5InNb3Si5PO24
Space group P1 (No. 1), 117 atoms in the conventional cell
Cell: a = 8.910 Å, b = 8.915 Å, c = 21.970 Å, α = 90.09 °, β = 90.24 °, γ = 119.93 °
Na: neighbours 6 to 8 O at 2.25–3.04 Å
Nb: neighbours 6 O at 1.87–2.12 Å
In: neighbours 6 O at 2.04–2.25 Å
Si: neighbours 4 O at 1.57–1.68 Å
P: neighbours 4 O at 1.51–1.57 Å
O: neighbours 0 to 1 Si at 1.57–1.68 Å, 0 to 1 In at 2.04–2.25 Å, 0 to 3 Na at 2.25–3.04 Å, 0 to 1 P at 1.51–1.57 Å, 0 to 1 Nb at 1.87–2.12 Å
Volume 504.1 Å³ per formula unit, formation energy -108.03 eV per formula unit

---

### K2CuFeC6N6
Space group P-1 (No. 2), 16 atoms in the conventional cell
Cell: a = 6.850 Å, b = 7.031 Å, c = 7.040 Å, α = 61.13 °, β = 88.91 °, γ = 61.51 °
K ×2 at 0.7320 0.5452 0.2284
Fe ×1 at 0.5000 0.0000 0.5000
Cu ×1 at 0.0000 0.0000 0.0000
C ×2 at 0.3349 0.9115 0.7105
C ×2 at 0.2781 0.3536 0.3777
C ×2 at 0.6716 0.9943 0.7099
N ×2 at 0.8587 0.4291 0.6950
N ×2 at 0.7643 0.1394 0.1545
N ×2 at 0.2247 0.0102 0.1565
Volume 250.9 Å³ per formula unit, formation energy -0.50 eV per formula unit

---

### LiMnO2
Space group C2/c (No. 15), 16 atoms in the conventional cell
Cell: a = 3.095 Å, b = 4.872 Å, c = 9.988 Å, β = 98.77 °
Li ×4 at 0.5000 0.8437 0.7500
Mn ×4 at 0.2500 0.7500 0.0000
O ×8 at 0.2618 0.9296 0.3878
Volume 37.2 Å³ per formula unit, formation energy -8.62 eV per formula unit

* * *

# Crystal structures (calculated, machine-learned potential, ±0.03 eV/atom)

ZrTiO4
Space group P1 (No. 1), 24 atoms in the conventional cell
Cell: a = 4.884 Å, b = 5.350 Å, c = 9.969 Å, α = 94.42 °, β = 92.61 °, γ = 91.04 °
Zr ×1 at 0.0390 0.7264 0.8921; neighbours 7 O at 2.00–2.31 Å
Zr ×1 at 0.9683 0.2868 0.1119; neighbours 8 O at 2.03–2.95 Å
Zr ×1 at 0.0191 0.7107 0.3908; neighbours 7 O at 2.05–2.30 Å
Zr ×1 at 0.4546 0.2122 0.3955; neighbours 7 O at 2.00–2.33 Å
Ti ×1 at 0.9968 0.3020 0.6277; neighbours 6 O at 1.87–2.17 Å
Ti ×1 at 0.4953 0.1861 0.8699; neighbours 6 O at 1.85–2.15 Å
Ti ×1 at 0.5102 0.8298 0.1333; neighbours 6 O at 1.81–2.22 Å
Ti ×1 at 0.5372 0.7905 0.6249; neighbours 6 O at 1.83–2.34 Å
O ×1 at 0.2485 0.5876 0.0455; neighbours 1 Ti at 1.93 Å, 2 Zr at 2.00–2.25 Å
O ×1 at 0.2917 0.5368 0.5369; neighbours 2 Ti at 1.93–2.17 Å, 2 Zr at 2.20–2.33 Å
O ×1 at 0.1978 0.4074 0.2832; neighbours 3 Zr at 2.00–2.10 Å
O ×1 at 0.2334 0.3762 0.7879; neighbours 2 Ti at 1.85–1.94 Å, 1 Zr at 2.31 Å
O ×1 at 0.3302 0.8739 0.7762; neighbours 2 Ti at 1.88–1.99 Å, 1 Zr at 2.06 Å
O ×1 at 0.2483 0.9129 0.2687; neighbours 1 Ti at 1.93 Å, 3 Zr at 2.05–2.95 Å
O ×1 at 0.1989 0.0385 0.5320; neighbours 2 Ti at 1.95–2.34 Å, 2 Zr at 2.14–2.30 Å
O ×1 at 0.2572 0.0706 0.0075; neighbours 2 Ti at 1.97–2.22 Å, 2 Zr at 2.10–2.31 Å
O ×1 at 0.6747 0.8851 0.4635; neighbours 1 Ti at 1.87 Å, 2 Zr at 2.07–2.20 Å
O ×1 at 0.7434 0.9437 0.9852; neighbours 2 Ti at 2.03–2.15 Å, 2 Zr at 2.08–2.37 Å
O ×1 at 0.7290 0.1220 0.7097; neighbours 3 Ti at 1.87–2.09 Å
O ×1 at 0.6852 0.1305 0.2254; neighbours 1 Ti at 1.95 Å, 2 Zr at 2.03–2.10 Å
O ×1 at 0.7573 0.6279 0.2096; neighbours 1 Ti at 1.81 Å, 2 Zr at 2.18–2.29 Å
'''
and colle cting in
piles .
s e l i m
Catching on fins or poisoning creatures, destroying the sea and its natural features.
Girls or boys are made by the heat of the beach, With temperature balance, we get a little of each! .
Boys like the cold and girls like the heat, but with global warming, the boys can't compete
As the temperature changes, the weather changes too Larger and larger storms are passing through
It can rain so hard our nests disappear and it seems to be getting worse every year...
So what have we learned in the story I have told? There are things we have to change so that I can grow old.
You cannot come and take me, to eat me for your tea!
Lower your lights, so I can reach the sea...
Be very careful with the things you throw away, so that I don't get stuck when going about my day
Plant the trees to help stop global warming, Nothing changes until we change This is my warning
All life on this earth is important you see, and it is you who can make the difference, it is you who holds the key.
Change the World
A story about how humans have and are impacting on the lives of turles in Saint Vincent and around the world
#keepforeverproductions Š2018